YouGov's Chris Curtis looks at the rollercoaster ride that has been Boris Johnson's first year in office
Just as with so many things surrounding his premiership, polling results on Boris Johnson have been unconventional. The standard trajectory of a new Prime Minister is to begin popular in a so-called “honeymoon period”, before slowly falling out of favour due to inevitable mistakes.
Instead, Johnson began as a fairly unpopular Prime Minister, certainly more unpopular than his two predecessors were when they initially took the top job. His numbers slowly improved in the run-up to the winter election, as he convinced Leave voters he was willing to do whatever it took to secure Brexit - at least enough to secure a landslide victory against an historically unpopular opposition leader.

He did eventually get a short period of incredible popularity at the start of the Coronavirus pandemic as the public rallied around him in a time of crisis, although even this was short-lived. His numbers crashed back again during the Dominic Cummings scandal.
So after an unconventional year of polling an unconventional Prime Minister, what does the data look like now? A mixed bag.
More people now think he has done badly (50%) in his first year than think he has done well (43%), and the Government he leads has an approval rating of just 32%.
The public do still think he is likeable (52%) and strong (43%), but that isn’t enough to compensate for the increasing opinion that he is indecisive (52%) and incompetent (46%).
It is true to say that the many of those numbers are no worse than when he stormed to victory back in the December election, but he now faces an opposition leader who is significantly more popular than Jeremy Corbyn was. It is also now more difficult for him to weaponise the Brexit issue to divide the country in a way that favours his electoral coalition.
On the biggest issue of the day, tackling the coronavirus pandemic, more think his Government has done a bad job (57%) than a good one (39%).
But despite that there are still three areas that will give the Prime Minister cause for celebration. Firstly, there are no signs of mutiny among the troops. The vast majority of Conservative Party members think he has done a good job and want him to stay on.
Secondly, while the public may not think he has done a great job, many are still willing to give him the benefit of the doubt. Nearly half (47%) of the public agree with the statement “he has made mistakes, but has done as well as he reasonably could have done given the circumstances”. This is opposed to the 43% who think “he has done a bad job and made crucial mistakes that could have been avoided”.
And finally, on the issue that is likely to dominate the Prime Minister’s second year in office, he and his party still hold a lot of respect when it comes to the economy. More think he has done well (45%) than badly (43%) on the issue, and it is one of the few areas where he still leads Keir Starmer, 34% to 29%.
And in the future this will be the test for him going forward. While his first year has been a mixed bag, his second can still be a success if he continues to be viewed as the best man to steward Britain out of the current economic hole.
But if he loses that, and his current poll lead in the process, then by the end of his second year the question might not be “how well is he doing?” but “who is going to replace him?”.

Request:
One line below contains "C9H9NO3". Quote it in full.

Material:
'''
# Geometry, computed (isolated molecules, Å, at the energy minimum)

22
C9H9NO3
H -2.009 1.128 2.718
N 0.428 -3.132 2.212
H -1.182 -1.188 2.879
C -0.138 -1.103 0.995
H 0.377 -2.606 3.063
H -1.469 2.511 0.731
H 1.663 1.007 -2.029
C -0.914 -0.584 2.024
C -0.330 0.967 -0.213
H 0.175 0.413 -2.789
C 0.746 2.381 -3.379
O 0.814 -3.032 -0.011
H 0.194 3.305 -3.140
C -1.103 1.498 0.821
H 0.910 -4.013 2.236
C 0.417 -2.495 1.006
C 0.152 -0.331 -0.133
O 1.374 2.251 -4.397
O -0.102 1.800 -1.266
C -1.395 0.721 1.928
H 0.741 -0.787 -0.913
C 0.654 1.288 -2.342

Structure: NC(=O)c1cccc(OCC=O)c1

24
C10H10O3S
C -2.279 1.653 -1.184
C -0.955 -0.495 0.531
S -0.150 3.061 -1.426
C 2.284 -2.512 0.773
H -2.960 0.862 -0.908
H 4.205 -1.626 1.361
H -1.455 -0.999 -0.297
O 0.988 0.856 0.203
C -1.579 3.618 -2.171
C -0.016 -1.447 1.244
O 0.646 -2.299 -0.888
C 3.132 -1.515 1.437
H -1.572 4.540 -2.728
H 2.747 -0.512 1.568
H -3.628 2.951 -2.359
H -0.578 -2.256 1.717
H 0.536 -0.948 2.037
H 2.748 -3.320 0.221
O 2.472 -2.531 2.188
C -2.640 2.775 -1.965
C 0.940 -2.096 0.270
C -0.954 1.672 -0.815
H -1.731 -0.130 1.207
C -0.201 0.699 -0.017

Structure: O=C(CCC(=O)[C@H]1CO1)c1cccs1

23
C8H11BO3
H 0.479 -2.371 1.180
B -1.394 1.111 -1.571
C -0.594 1.240 -0.228
H 1.893 -1.804 0.274
C 0.689 -3.251 -0.778
C 0.124 2.649 1.628
C -0.571 2.468 0.438
H 1.072 -2.982 -1.760
C 0.814 1.578 2.177
O -2.039 2.224 -2.029
H 0.128 3.611 2.119
H 1.361 1.698 3.102
C 0.118 0.177 0.353
H -1.114 3.293 -0.001
O -1.479 -0.036 -2.297
H -2.493 2.041 -2.854
H 1.241 -4.117 -0.418
C 0.846 -2.103 0.187
H -0.979 -0.735 -1.861
H 1.358 -0.483 1.991
H -0.360 -3.527 -0.875
C 0.816 0.337 1.547
O 0.085 -1.015 -0.324

Structure: CCOc1ccccc1B(O)O
'''

Reply:
C9H9NO3